**Given**
/*
## Relaxed crystal structures (computed, ±0.05 eV/atom)

LiVPO4
Space group R-3 (No. 148), 42 atoms in the conventional cell
Cell: a = 4.812 Å, c = 23.577 Å
Li ×6; neighbours 4 O at 1.80–2.19 Å
V ×6; neighbours 6 O at 2.11 Å, 3 V at 2.78 Å
P ×6; neighbours 4 O at 1.48–1.56 Å
O ×6; neighbours 1 P at 1.48 Å, 1 Li at 1.80 Å
O ×18; neighbours 1 P at 1.56 Å, 2 V at 2.11 Å, 1 Li at 2.19 Å
Volume 78.8 Å³ per formula unit, formation energy −2.503 eV/atom

Be46Os7
Space group P3m1 (No. 156), 53 atoms in the conventional cell
Cell: a = 4.195 Å, c = 32.576 Å
Be ×1; neighbours 3 Be at 2.34 Å, 3 Os at 2.51 Å
Be ×1; neighbours 3 Be at 2.32 Å, 3 Os at 2.52 Å
Be ×1; neighbours 3 Be at 2.32 Å, 3 Os at 2.52 Å
Be ×1; neighbours 3 Be at 2.30 Å, 3 Os at 2.51 Å
Be ×1; neighbours 3 Be at 2.32 Å, 3 Os at 2.53 Å
Be ×1; neighbours 3 Be at 2.35 Å, 3 Os at 2.51 Å
Be ×1; neighbours 6 Be at 2.10–2.12 Å, 3 Os at 2.45 Å
Be ×1; neighbours 6 Be at 2.10 Å, 3 Os at 2.46 Å
Be ×1; neighbours 6 Be at 2.09 Å, 3 Os at 2.45 Å
Be ×1; neighbours 6 Be at 2.10 Å, 3 Os at 2.46 Å
Be ×1; neighbours 6 Be at 2.09–2.11 Å, 3 Os at 2.45 Å
Be ×1; neighbours 6 Be at 2.10 Å, 3 Os at 2.46 Å
Be ×3; neighbours 9 Be at 2.09–2.35 Å, 2 Os at 2.49 Å
Be ×3; neighbours 8 Be at 2.07–2.32 Å, 2 Os at 2.46 Å
Be ×3; neighbours 8 Be at 2.04–2.36 Å, 3 Os at 2.40–2.46 Å
Be ×3; neighbours 8 Be at 2.07–2.30 Å, 2 Os at 2.47 Å
Be ×3; neighbours 8 Be at 2.04–2.36 Å, 3 Os at 2.40–2.46 Å
Be ×3; neighbours 9 Be at 2.09–2.35 Å, 2 Os at 2.49 Å
Be ×1; neighbours 7 Be at 2.12–2.30 Å, 1 Os at 2.29 Å
Be ×1; neighbours 7 Be at 2.06–2.31 Å, 1 Os at 2.24 Å
Be ×1; neighbours 7 Be at 2.04–2.36 Å, 4 Os at 2.36–2.63 Å
Be ×1; neighbours 7 Be at 2.06–2.30 Å, 1 Os at 2.24 Å
Be ×1; neighbours 7 Be at 2.04–2.36 Å, 4 Os at 2.36–2.63 Å
Be ×1; neighbours 7 Be at 2.12–2.31 Å, 1 Os at 2.29 Å
Be ×3; neighbours 6 Be at 2.03–2.16 Å, 2 Os at 2.39 Å
Be ×3; neighbours 6 Be at 2.03–2.16 Å, 2 Os at 2.40 Å
Be ×3; neighbours 6 Be at 2.03–2.16 Å, 2 Os at 2.40 Å
Be ×1; neighbours 6 Be at 2.35 Å
Os ×1; neighbours 16 Be at 2.29–2.51 Å
Os ×1; neighbours 16 Be at 2.24–2.52 Å
Os ×1; neighbours 16 Be at 2.36–2.52 Å
Os ×1; neighbours 16 Be at 2.24–2.51 Å
Os ×1; neighbours 16 Be at 2.36–2.53 Å
Os ×1; neighbours 16 Be at 2.29–2.51 Å
Os ×1; neighbours 12 Be at 2.40–2.63 Å
Volume 496.5 Å³ per formula unit, formation energy −0.056 eV/atom
Same arrangement of atoms: Be46Ru7

K3CoF6
Space group Fm-3m (No. 225), 40 atoms in the conventional cell
Cell: a = 8.518 Å
K ×8; neighbours 12 F at 3.03 Å
K ×4; neighbours 6 F at 2.43 Å
Co ×4; neighbours 6 F at 1.83 Å
F ×24; neighbours 1 Co at 1.83 Å, 5 K at 2.43–3.03 Å
Volume 154.5 Å³ per formula unit, formation energy −2.700 eV/atom
Same arrangement of atoms: Rb3GaF6, Cs3PrF6, Rb3FeF6, Cs3ScBr6

Rb2MnSi5O12
Space group Pbca (No. 61), 160 atoms in the conventional cell
Cell: a = 13.246 Å, b = 13.820 Å, c = 13.376 Å
Rb ×8; neighbours 9 O at 2.83–3.76 Å
Rb ×8; neighbours 10 O at 2.99–3.66 Å
Mn ×8; neighbours 4 O at 2.01–2.03 Å
Si ×8; neighbours 4 O at 1.61 Å
Si ×8; neighbours 4 O at 1.57–1.64 Å
Si ×8; neighbours 4 O at 1.58–1.64 Å
Si ×8; neighbours 4 O at 1.57–1.64 Å
Si ×8; neighbours 4 O at 1.58–1.64 Å
O ×8; neighbours 2 Si at 1.61–1.64 Å, 1 Rb at 3.54 Å
O ×8; neighbours 2 Si at 1.62 Å
O ×8; neighbours 2 Si at 1.62–1.64 Å, 1 Rb at 3.44 Å
O ×8; neighbours 1 Si at 1.58 Å, 1 Mn at 2.02 Å, 2 Rb at 3.17–3.21 Å
O ×8; neighbours 2 Si at 1.62–1.64 Å, 1 Rb at 3.00 Å
O ×8; neighbours 2 Si at 1.62 Å, 2 Rb at 3.19–3.76 Å
*/

**Exercise**
Write out the material before this again, unchanged.

**Solution**
## Relaxed crystal structures (computed, ±0.05 eV/atom)

LiVPO4
Space group R-3 (No. 148), 42 atoms in the conventional cell
Cell: a = 4.812 Å, c = 23.577 Å
Li ×6; neighbours 4 O at 1.80–2.19 Å
V ×6; neighbours 6 O at 2.11 Å, 3 V at 2.78 Å
P ×6; neighbours 4 O at 1.48–1.56 Å
O ×6; neighbours 1 P at 1.48 Å, 1 Li at 1.80 Å
O ×18; neighbours 1 P at 1.56 Å, 2 V at 2.11 Å, 1 Li at 2.19 Å
Volume 78.8 Å³ per formula unit, formation energy −2.503 eV/atom

Be46Os7
Space group P3m1 (No. 156), 53 atoms in the conventional cell
Cell: a = 4.195 Å, c = 32.576 Å
Be ×1; neighbours 3 Be at 2.34 Å, 3 Os at 2.51 Å
Be ×1; neighbours 3 Be at 2.32 Å, 3 Os at 2.52 Å
Be ×1; neighbours 3 Be at 2.32 Å, 3 Os at 2.52 Å
Be ×1; neighbours 3 Be at 2.30 Å, 3 Os at 2.51 Å
Be ×1; neighbours 3 Be at 2.32 Å, 3 Os at 2.53 Å
Be ×1; neighbours 3 Be at 2.35 Å, 3 Os at 2.51 Å
Be ×1; neighbours 6 Be at 2.10–2.12 Å, 3 Os at 2.45 Å
Be ×1; neighbours 6 Be at 2.10 Å, 3 Os at 2.46 Å
Be ×1; neighbours 6 Be at 2.09 Å, 3 Os at 2.45 Å
Be ×1; neighbours 6 Be at 2.10 Å, 3 Os at 2.46 Å
Be ×1; neighbours 6 Be at 2.09–2.11 Å, 3 Os at 2.45 Å
Be ×1; neighbours 6 Be at 2.10 Å, 3 Os at 2.46 Å
Be ×3; neighbours 9 Be at 2.09–2.35 Å, 2 Os at 2.49 Å
Be ×3; neighbours 8 Be at 2.07–2.32 Å, 2 Os at 2.46 Å
Be ×3; neighbours 8 Be at 2.04–2.36 Å, 3 Os at 2.40–2.46 Å
Be ×3; neighbours 8 Be at 2.07–2.30 Å, 2 Os at 2.47 Å
Be ×3; neighbours 8 Be at 2.04–2.36 Å, 3 Os at 2.40–2.46 Å
Be ×3; neighbours 9 Be at 2.09–2.35 Å, 2 Os at 2.49 Å
Be ×1; neighbours 7 Be at 2.12–2.30 Å, 1 Os at 2.29 Å
Be ×1; neighbours 7 Be at 2.06–2.31 Å, 1 Os at 2.24 Å
Be ×1; neighbours 7 Be at 2.04–2.36 Å, 4 Os at 2.36–2.63 Å
Be ×1; neighbours 7 Be at 2.06–2.30 Å, 1 Os at 2.24 Å
Be ×1; neighbours 7 Be at 2.04–2.36 Å, 4 Os at 2.36–2.63 Å
Be ×1; neighbours 7 Be at 2.12–2.31 Å, 1 Os at 2.29 Å
Be ×3; neighbours 6 Be at 2.03–2.16 Å, 2 Os at 2.39 Å
Be ×3; neighbours 6 Be at 2.03–2.16 Å, 2 Os at 2.40 Å
Be ×3; neighbours 6 Be at 2.03–2.16 Å, 2 Os at 2.40 Å
Be ×1; neighbours 6 Be at 2.35 Å
Os ×1; neighbours 16 Be at 2.29–2.51 Å
Os ×1; neighbours 16 Be at 2.24–2.52 Å
Os ×1; neighbours 16 Be at 2.36–2.52 Å
Os ×1; neighbours 16 Be at 2.24–2.51 Å
Os ×1; neighbours 16 Be at 2.36–2.53 Å
Os ×1; neighbours 16 Be at 2.29–2.51 Å
Os ×1; neighbours 12 Be at 2.40–2.63 Å
Volume 496.5 Å³ per formula unit, formation energy −0.056 eV/atom
Same arrangement of atoms: Be46Ru7

K3CoF6
Space group Fm-3m (No. 225), 40 atoms in the conventional cell
Cell: a = 8.518 Å
K ×8; neighbours 12 F at 3.03 Å
K ×4; neighbours 6 F at 2.43 Å
Co ×4; neighbours 6 F at 1.83 Å
F ×24; neighbours 1 Co at 1.83 Å, 5 K at 2.43–3.03 Å
Volume 154.5 Å³ per formula unit, formation energy −2.700 eV/atom
Same arrangement of atoms: Rb3GaF6, Cs3PrF6, Rb3FeF6, Cs3ScBr6

Rb2MnSi5O12
Space group Pbca (No. 61), 160 atoms in the conventional cell
Cell: a = 13.246 Å, b = 13.820 Å, c = 13.376 Å
Rb ×8; neighbours 9 O at 2.83–3.76 Å
Rb ×8; neighbours 10 O at 2.99–3.66 Å
Mn ×8; neighbours 4 O at 2.01–2.03 Å
Si ×8; neighbours 4 O at 1.61 Å
Si ×8; neighbours 4 O at 1.57–1.64 Å
Si ×8; neighbours 4 O at 1.58–1.64 Å
Si ×8; neighbours 4 O at 1.57–1.64 Å
Si ×8; neighbours 4 O at 1.58–1.64 Å
O ×8; neighbours 2 Si at 1.61–1.64 Å, 1 Rb at 3.54 Å
O ×8; neighbours 2 Si at 1.62 Å
O ×8; neighbours 2 Si at 1.62–1.64 Å, 1 Rb at 3.44 Å
O ×8; neighbours 1 Si at 1.58 Å, 1 Mn at 2.02 Å, 2 Rb at 3.17–3.21 Å
O ×8; neighbours 2 Si at 1.62–1.64 Å, 1 Rb at 3.00 Å
O ×8; neighbours 2 Si at 1.62 Å, 2 Rb at 3.19–3.76 Å